About the Wetland Ecological BioBlitz

‘Bio’ in Greek means ‘life’ and ‘Blitz’ means ‘to do something quickly and intensively’. By doing these together, a ‘BioBlitz’, one does a collaborative race against the clock to discover as many species of plants, animals and fungi as possible, within a set location, over a defined time period, usually 24 hours.

Why is this important?

The Philippines is home to various types of wetlands. As an archipelagic nation with 36,289 square kilometres of coastline and about 749,917 hectares of inland wetlands alone – wetlands provide food, recreation, and livelihood to a large portion of Filipinos (DENR-PAWB, 2013).

Wetlands are also among habitats experiencing degradation faster than any other ecosystem (Millennium Ecosystems Assessment Report, 2005). The Living Planet likewise emphasized that freshwater ecosystems are more threatened and are deteriorating faster than terrestrial or marine habitats.

Knowing is half the battle

The SCPW adopted the BioBlitz concept for wetlands and added dimensions that characterize the wetland including geographical, climate-related and ecosystem services as indicated in the Ramsar Information Sheet or the locally adopted Wetland Information Sheet, and called it the “Wetlands BioBlitz”. . In this way, a larger body of people can now contribute to characterising wetlands in the country.

The text is interrupted here by a data listing:
<<<
# Relaxed crystal structures (calculated, machine-learned potential, ±3 kJ/mol per atom)

### CaNi2O4
Space group P1 (No. 1), 42 atoms in the conventional cell
Cell: a = 6.010 Å, b = 6.017 Å, c = 14.867 Å, α = 89.93 °, β = 89.73 °, γ = 60.12 °
Ca ×1 at 0.3398 0.3339 0.0407
Ca ×1 at 0.0144 0.9945 0.3846
Ca ×1 at 0.6652 0.6686 0.3372
Ca ×1 at 0.6769 0.6525 0.7672
Ca ×1 at 0.9968 0.0094 0.9878
Ca ×1 at 0.9929 0.0049 0.6252
Ni ×1 at 0.8318 0.8414 0.1665
Ni ×1 at 0.8319 0.3323 0.1667
Ni ×1 at 0.5035 0.5020 0.5122
Ni ×1 at 0.3225 0.8416 0.1654
Ni ×1 at 0.5048 0.9937 0.5115
Ni ×1 at 0.3384 0.3230 0.6601
Ni ×1 at 0.3177 0.3432 0.2783
Ni ×1 at 0.1799 0.1604 0.8244
Ni ×1 at 0.9992 0.5011 0.5078
Ni ×1 at 0.1764 0.6517 0.8244
Ni ×1 at 0.6648 0.1608 0.8241
Ni ×1 at 0.6561 0.6850 0.9597
O ×1 at 0.1436 0.1503 0.1022
O ×1 at 0.0283 0.9878 0.2389
O ×1 at 0.1420 0.7147 0.1008
O ×1 at 0.7098 0.1478 0.1040
O ×1 at 0.8163 0.8162 0.4502
O ×1 at 0.9678 0.5189 0.2291
O ×1 at 0.7121 0.6432 0.5881
O ×1 at 0.5032 0.9857 0.2321
O ×1 at 0.6193 0.6943 0.0874
O ×1 at 0.8147 0.3701 0.4499
O ×1 at 0.3752 0.8122 0.4543
O ×1 at 0.5027 0.5157 0.2314
O ×1 at 0.4871 0.4417 0.7389
O ×1 at 0.6037 0.1980 0.5735
O ×1 at 0.1976 0.6038 0.5777
O ×1 at 0.3527 0.3004 0.8871
O ×1 at 0.2775 0.3638 0.4158
O ×1 at 0.4806 0.0429 0.7302
O ×1 at 0.0779 0.4401 0.7419
O ×1 at 0.1970 0.1976 0.5744
O ×1 at 0.3377 0.8407 0.8905
O ×1 at 0.8226 0.3586 0.8966
O ×1 at 0.9942 0.0164 0.7700
O ×1 at 0.8235 0.8390 0.8910
Volume 77.7 Å³ per formula unit, formation energy -1089 kJ/mol

### CaNiO3
Space group Pnma (No. 62), 20 atoms in the conventional cell
Cell: a = 5.277 Å, b = 7.364 Å, c = 5.210 Å
Ca ×4 at 0.0522 0.7500 0.4892
Ni ×4 at 0.0000 0.5000 0.0000
O ×4 at 0.5152 0.2500 0.4191
O ×8 at 0.2943 0.9592 0.2032
Volume 50.6 Å³ per formula unit, formation energy -859 kJ/mol

### CaNi4O6
Space group P2_1 (No. 4), 22 atoms in the conventional cell
Cell: a = 2.996 Å, b = 14.615 Å, c = 5.039 Å, β = 105.54 °
Ca ×2 at 0.1847 0.2490 0.8174
Ni ×2 at 0.3697 0.9576 0.2270
Ni ×2 at 0.9327 0.3698 0.3203
Ni ×2 at 0.6559 0.0409 0.7774
Ni ×2 at 0.0675 0.6344 0.6833
O ×2 at 0.0052 0.4939 0.4746
O ×2 at 0.5611 0.1493 0.5875
O ×2 at 0.4271 0.8433 0.4318
O ×2 at 0.3224 0.0815 0.0393
O ×2 at 0.7533 0.9235 0.9497
O ×2 at 0.8450 0.2566 0.1611
Volume 106.3 Å³ per formula unit, formation energy -1595 kJ/mol

### CaNiO2
Space group P2_1/m (No. 11), 16 atoms in the conventional cell
Cell: a = 7.641 Å, b = 3.199 Å, c = 7.722 Å, β = 109.42 °
Ca ×2 at 0.5703 0.2500 0.1851
Ca ×2 at 0.2926 0.2500 0.4269
Ni ×2 at 0.8209 0.2500 0.9424
Ni ×2 at 0.9373 0.7500 0.3084
O ×2 at 0.2879 0.2500 0.9394
O ×2 at 0.9544 0.7500 0.8280
O ×2 at 0.5704 0.2500 0.6965
O ×2 at 0.8388 0.2500 0.4358
Volume 44.5 Å³ per formula unit, formation energy -849 kJ/mol

### CaNi2O4
Space group C222_1 (No. 20), 28 atoms in the conventional cell
Cell: a = 3.056 Å, b = 9.655 Å, c = 9.415 Å
Ca ×4 at 0.5000 0.3972 0.2500
Ni ×8 at 0.0109 0.3587 0.5691
O ×8 at 0.4684 0.2317 0.8938
O ×4 at 0.0000 0.4361 0.7500
O ×4 at 0.4151 0.5000 0.5000
Volume 69.5 Å³ per formula unit, formation energy -1133 kJ/mol

### CaNi2O5
Space group Pmmn (No. 59), 16 atoms in the conventional cell, origin choice 2
Cell: a = 3.621 Å, b = 10.408 Å, c = 5.422 Å
Ca ×2 at 0.2500 0.7500 0.4415
Ni ×4 at 0.7500 0.6004 0.0143
O ×2 at 0.2500 0.2500 0.8173
O ×4 at 0.2500 0.5687 0.1014
O ×4 at 0.7500 0.8216 0.6881
Volume 102.2 Å³ per formula unit, formation energy -1055 kJ/mol

### CaNi2O4
>>>

Among the specific outputs of this Wetland Bioblitz include Rapid Assessment on Wetland Ecosystems Services (RAWES), data on water quality, hydrology, fauna/avifauna, fauna, and flora. The context of the Wetland Bioblitz is to gather various stakeholders and sectors in the community, to work together in an informal and fun way to create a profile of the variety of living and non-living attributes of the ecosystem in a wetland area. It provides an opportunity for participants to learn together and share their expertise and enthusiasm for nature, particularly wetlands. This is a great and fun way of breaking down barriers to engagement with science and raising awareness on the role of biological and physico-chemical recording in wetland ecosystems. It also gives the local community an opportunity to contribute to a genuine scientific survey.


The Wetlands BioBlitz is being spearheaded by the Society for the Conservation of Philippine Wetlands, Inc.  It was developed and tested as part of SCPW’s flagship program “Active, Clean and Bountiful Rivers:  The Wetlands BioBlitz” with support from the Nagao Wetland Fund and the Ramsar Secretariat.